Exercise.
Starting at the line with "Pr2Se3: no", write out the rest of the lines further on.

Given.
## Lowest-energy products of mixtures of solids, 0 K (computed, machine-learned potential)

Ga2Se3 + Pr2Se3: no products of lower energy found
4 PrBr3 + Dy -> DyBr2 + 2 Pr2Br5   -0.05 ± 0.3 eV
5 Cs2Se + 6 Np2Se5 -> 5 Cs2Se3 + 4 Np3Se5   -2.81 ± 1.2 eV
6 TiTe2 + 8 Tm -> Ti + Ti5Te4 + 8 TmTe   -18.25 ± 1 eV


3 ZrF4 + 4 Dy = 3 Zr + 4 DyF3   -1041 ± 40 kJ/mol
3 NiS + 2 Gd = 3 Ni + Gd2S3   -880 ± 30 kJ/mol
OsTe2 + UTe3: no products of lower energy found
ScCl3 + Pt: no products of lower energy found
YbCl3 + TmCl3: no products of lower energy found
PdBr2 + ZnBr2: no products of lower energy found
CsI + TlI: no products of lower energy found
CuF2 + LiF: no products of lower energy found

-----

# Relaxed crystal structures (calculated, ±0.05 eV per atom)

### Tb3Pt2Ga9
Space group Immm (No. 71), 28 atoms in the conventional cell
Cell: a = 4.178 Å, b = 9.897 Å, c = 12.182 Å
Tb ×2 at 0.0000 0.5000 0.0000
Tb ×4 at 0.0000 0.5000 0.3201
Ga ×2 at 0.5000 0.5000 0.5000
Ga ×8 at 0.5000 0.6260 0.8330
Ga ×8 at 0.5000 0.7210 0.6298
Pt ×4 at 0.0000 0.2771 0.5000
Volume 251.8 Å³ per formula unit, formation energy -11.01 eV per formula unit

### CeY4S7
Space group Cm (No. 8), 24 atoms in the conventional cell
Cell: a = 12.938 Å, b = 3.805 Å, c = 11.611 Å, β = 104.59 °
Ce ×2 at 0.1117 0.0000 0.4193
Y ×2 at 0.2995 0.0000 0.1845
Y ×2 at 0.1994 0.5000 0.8132
Y ×2 at 0.3876 0.5000 0.5827
Y ×2 at 0.4988 0.5000 0.9971
S ×2 at 0.4539 0.5000 0.2080
S ×2 at 0.0435 0.0000 0.7856
S ×2 at 0.2617 0.0000 0.6533
S ×2 at 0.2502 0.5000 0.3505
S ×2 at 0.1569 0.5000 0.0500
S ×2 at 0.3405 0.0000 0.9485
S ×2 at 0.4966 0.0000 0.5071
Volume 276.6 Å³ per formula unit, formation energy -28.73 eV per formula unit

### ZrVCu
Space group Amm2 (No. 38), 24 atoms in the conventional cell
Cell: a = 8.341 Å, b = 5.096 Å, c = 8.978 Å
Zr ×4 at 0.3148 0.5000 0.1742
Zr ×4 at 0.1911 0.0000 0.3366
V ×2 at 0.5000 0.0000 0.1624
V ×4 at 0.0000 0.7408 0.0838
V ×2 at 0.0000 0.5000 0.3225
Cu ×4 at 0.2544 0.5000 0.4997
Cu ×4 at 0.5000 0.7546 0.4134
Volume 47.7 Å³ per formula unit, formation energy -0.09 eV per formula unit

-----

Crystal structures (calculated, machine-learned potential, ±0.05 eV per atom)

Mo2WTe2Se4
Space group P3m1 (No. 156), 9 atoms in the conventional cell
Cell: a = 3.349 Å, c = 29.147 Å
Te ×1 at 0.3333 0.6667 0.5117; neighbours 3 Mo at 2.69 Å
Te ×1 at 0.3333 0.6667 0.6396; neighbours 3 Mo at 2.68 Å
Mo ×1 at 0.0000 0.0000 0.1228; neighbours 6 Se at 2.54 Å
Mo ×1 at 0.0000 0.0000 0.5757; neighbours 6 Te at 2.68 Å, 6 Mo at 3.35 Å
W ×1 at 0.3333 0.6667 0.3425; neighbours 6 Se at 2.54 Å
Se ×1 at 0.0000 0.0000 0.3990; neighbours 3 W at 2.54 Å
Se ×1 at 0.3333 0.6667 0.0665; neighbours 3 Mo at 2.54 Å
Se ×1 at 0.3333 0.6667 0.1791; neighbours 3 Mo at 2.54 Å
Se ×1 at 0.0000 0.0000 0.2860; neighbours 3 W at 2.54 Å
Volume 283.2 Å³ per formula unit, formation energy -4.70 eV per formula unit

---

YOsB4
Space group Pbam (No. 55), 24 atoms in the conventional cell
Cell: a = 5.944 Å, b = 11.498 Å, c = 3.551 Å
Y ×4 at 0.1287 0.6498 0.5000; neighbours 14 B at 2.63–2.77 Å, 4 Os at 2.96–3.11 Å, 5 Y at 3.55–3.77 Å
B ×4 at 0.4753 0.6915 0.0000; neighbours 3 B at 1.74–1.87 Å, 2 Os at 2.32 Å, 4 Y at 2.70–2.76 Å
B ×4 at 0.2893 0.8144 0.0000; neighbours 3 B at 1.79–1.87 Å, 2 Os at 2.25 Å, 4 Y at 2.72–2.77 Å
B ×4 at 0.3633 0.9700 0.0000; neighbours 3 B at 1.73–1.84 Å, 2 Os at 2.33 Å, 4 Y at 2.73–2.75 Å
B ×4 at 0.3877 0.5468 0.0000; neighbours 3 B at 1.72–1.74 Å, 4 Os at 2.39–2.40 Å, 2 Y at 2.63 Å

Solution.
Ga2Se3 + Pr2Se3: no products of lower energy found
4 PrBr3 + Dy -> DyBr2 + 2 Pr2Br5   -0.05 ± 0.3 eV
5 Cs2Se + 6 Np2Se5 -> 5 Cs2Se3 + 4 Np3Se5   -2.81 ± 1.2 eV
6 TiTe2 + 8 Tm -> Ti + Ti5Te4 + 8 TmTe   -18.25 ± 1 eV


3 ZrF4 + 4 Dy = 3 Zr + 4 DyF3   -1041 ± 40 kJ/mol
3 NiS + 2 Gd = 3 Ni + Gd2S3   -880 ± 30 kJ/mol
OsTe2 + UTe3: no products of lower energy found
ScCl3 + Pt: no products of lower energy found
YbCl3 + TmCl3: no products of lower energy found
PdBr2 + ZnBr2: no products of lower energy found
CsI + TlI: no products of lower energy found
CuF2 + LiF: no products of lower energy found

-----

# Relaxed crystal structures (calculated, ±0.05 eV per atom)

### Tb3Pt2Ga9
Space group Immm (No. 71), 28 atoms in the conventional cell
Cell: a = 4.178 Å, b = 9.897 Å, c = 12.182 Å
Tb ×2 at 0.0000 0.5000 0.0000
Tb ×4 at 0.0000 0.5000 0.3201
Ga ×2 at 0.5000 0.5000 0.5000
Ga ×8 at 0.5000 0.6260 0.8330
Ga ×8 at 0.5000 0.7210 0.6298
Pt ×4 at 0.0000 0.2771 0.5000
Volume 251.8 Å³ per formula unit, formation energy -11.01 eV per formula unit

### CeY4S7
Space group Cm (No. 8), 24 atoms in the conventional cell
Cell: a = 12.938 Å, b = 3.805 Å, c = 11.611 Å, β = 104.59 °
Ce ×2 at 0.1117 0.0000 0.4193
Y ×2 at 0.2995 0.0000 0.1845
Y ×2 at 0.1994 0.5000 0.8132
Y ×2 at 0.3876 0.5000 0.5827
Y ×2 at 0.4988 0.5000 0.9971
S ×2 at 0.4539 0.5000 0.2080
S ×2 at 0.0435 0.0000 0.7856
S ×2 at 0.2617 0.0000 0.6533
S ×2 at 0.2502 0.5000 0.3505
S ×2 at 0.1569 0.5000 0.0500
S ×2 at 0.3405 0.0000 0.9485
S ×2 at 0.4966 0.0000 0.5071
Volume 276.6 Å³ per formula unit, formation energy -28.73 eV per formula unit

### ZrVCu
Space group Amm2 (No. 38), 24 atoms in the conventional cell
Cell: a = 8.341 Å, b = 5.096 Å, c = 8.978 Å
Zr ×4 at 0.3148 0.5000 0.1742
Zr ×4 at 0.1911 0.0000 0.3366
V ×2 at 0.5000 0.0000 0.1624
V ×4 at 0.0000 0.7408 0.0838
V ×2 at 0.0000 0.5000 0.3225
Cu ×4 at 0.2544 0.5000 0.4997
Cu ×4 at 0.5000 0.7546 0.4134
Volume 47.7 Å³ per formula unit, formation energy -0.09 eV per formula unit

-----

Crystal structures (calculated, machine-learned potential, ±0.05 eV per atom)

Mo2WTe2Se4
Space group P3m1 (No. 156), 9 atoms in the conventional cell
Cell: a = 3.349 Å, c = 29.147 Å
Te ×1 at 0.3333 0.6667 0.5117; neighbours 3 Mo at 2.69 Å
Te ×1 at 0.3333 0.6667 0.6396; neighbours 3 Mo at 2.68 Å
Mo ×1 at 0.0000 0.0000 0.1228; neighbours 6 Se at 2.54 Å
Mo ×1 at 0.0000 0.0000 0.5757; neighbours 6 Te at 2.68 Å, 6 Mo at 3.35 Å
W ×1 at 0.3333 0.6667 0.3425; neighbours 6 Se at 2.54 Å
Se ×1 at 0.0000 0.0000 0.3990; neighbours 3 W at 2.54 Å
Se ×1 at 0.3333 0.6667 0.0665; neighbours 3 Mo at 2.54 Å
Se ×1 at 0.3333 0.6667 0.1791; neighbours 3 Mo at 2.54 Å
Se ×1 at 0.0000 0.0000 0.2860; neighbours 3 W at 2.54 Å
Volume 283.2 Å³ per formula unit, formation energy -4.70 eV per formula unit

---

YOsB4
Space group Pbam (No. 55), 24 atoms in the conventional cell
Cell: a = 5.944 Å, b = 11.498 Å, c = 3.551 Å
Y ×4 at 0.1287 0.6498 0.5000; neighbours 14 B at 2.63–2.77 Å, 4 Os at 2.96–3.11 Å, 5 Y at 3.55–3.77 Å
B ×4 at 0.4753 0.6915 0.0000; neighbours 3 B at 1.74–1.87 Å, 2 Os at 2.32 Å, 4 Y at 2.70–2.76 Å
B ×4 at 0.2893 0.8144 0.0000; neighbours 3 B at 1.79–1.87 Å, 2 Os at 2.25 Å, 4 Y at 2.72–2.77 Å
B ×4 at 0.3633 0.9700 0.0000; neighbours 3 B at 1.73–1.84 Å, 2 Os at 2.33 Å, 4 Y at 2.73–2.75 Å
B ×4 at 0.3877 0.5468 0.0000; neighbours 3 B at 1.72–1.74 Å, 4 Os at 2.39–2.40 Å, 2 Y at 2.63 Å